[Data]
/*
Relaxed crystal structures (computed, from a machine-learned potential, ±0.05 eV/atom)

### Li5Cu2Fe3P6O24
Space group P1 (No. 1), 40 atoms in the conventional cell
Cell: a = 7.971 Å, b = 8.245 Å, c = 8.636 Å, α = 115.44 °, β = 95.23 °, γ = 115.64 °
Li ×1 at 0.8403 0.0863 0.3778; neighbours 5 O at 1.97–2.20 Å
Li ×1 at 0.1444 0.9109 0.6459; neighbours 5 O at 1.88–2.28 Å
Li ×1 at 0.8463 0.5554 0.9006; neighbours 5 O at 1.89–2.34 Å
Li ×1 at 0.3410 0.9694 0.1030; neighbours 4 O at 1.87–2.17 Å
Li ×1 at 0.1382 0.6466 0.7775; neighbours 4 O at 1.87–2.02 Å
Fe ×1 at 0.8601 0.2987 0.1600; neighbours 6 O at 1.92–2.18 Å
Fe ×1 at 0.6157 0.6731 0.3225; neighbours 5 O at 1.87–2.00 Å
Fe ×1 at 0.3843 0.3443 0.6898; neighbours 5 O at 1.87–2.04 Å
Cu ×1 at 0.9990 0.0030 0.9994; neighbours 4 O at 1.92–2.06 Å
Cu ×1 at 0.5016 0.0035 0.5164; neighbours 5 O at 1.95–2.39 Å
P ×1 at 0.5730 0.7948 0.0299; neighbours 4 O at 1.49–1.58 Å
P ×1 at 0.2596 0.5567 0.4726; neighbours 4 O at 1.49–1.56 Å
P ×1 at 0.9583 0.2193 0.7651; neighbours 4 O at 1.49–1.56 Å
P ×1 at 0.4317 0.2174 0.9742; neighbours 4 O at 1.51–1.55 Å
P ×1 at 0.0351 0.7996 0.2630; neighbours 4 O at 1.53–1.55 Å
P ×1 at 0.7355 0.4489 0.5253; neighbours 4 O at 1.51–1.59 Å
O ×1 at 0.6618 0.5350 0.4297; neighbours 1 P at 1.52 Å, 1 Fe at 1.87 Å
O ×1 at 0.4422 0.4220 0.0950; neighbours 1 P at 1.51 Å, 1 Fe at 1.89 Å
O ×1 at 0.1210 0.3744 0.2778; neighbours 1 P at 1.54 Å, 1 Fe at 1.92 Å
O ×1 at 0.8863 0.8514 0.3375; neighbours 1 P at 1.53 Å, 1 Fe at 1.97 Å, 1 Li at 2.02 Å
O ×1 at 0.1757 0.6792 0.5802; neighbours 1 P at 1.49 Å, 2 Li at 1.87–1.88 Å
O ×1 at 0.4432 0.7195 0.4577; neighbours 1 P at 1.56 Å, 1 Fe at 1.94 Å, 1 Cu at 1.99 Å
O ×1 at 0.9211 0.1566 0.9108; neighbours 1 P at 1.56 Å, 1 Cu at 2.00 Å, 1 Fe at 2.18 Å
O ×1 at 0.7716 0.0669 0.5901; neighbours 1 P at 1.55 Å, 1 Cu at 1.95 Å, 1 Li at 2.01 Å
O ×1 at 0.5826 0.1968 0.0722; neighbours 1 P at 1.52 Å, 1 Fe at 1.93 Å, 1 Li at 2.17 Å
O ×1 at 0.5578 0.8239 0.2164; neighbours 1 P at 1.55 Å, 1 Fe at 2.00 Å, 1 Li at 2.08 Å
O ×1 at 0.2259 0.0298 0.9274; neighbours 1 P at 1.55 Å, 1 Cu at 1.92 Å, 2 Li at 2.04–2.10 Å
O ×1 at 0.9392 0.5603 0.1678; neighbours 1 P at 1.53 Å, 1 Fe at 1.93 Å, 1 Li at 2.34 Å
O ×1 at 0.0078 0.4405 0.8382; neighbours 1 P at 1.49 Å, 2 Li at 1.89 Å
O ×1 at 0.7830 0.9924 0.0891; neighbours 1 P at 1.58 Å, 1 Cu at 1.94 Å, 1 Fe at 2.10 Å, 1 Li at 2.20 Å
O ×1 at 0.4594 0.1955 0.7935; neighbours 1 P at 1.54 Å, 1 Fe at 2.04 Å, 1 Li at 2.28 Å, 1 Cu at 2.39 Å
O ×1 at 0.4027 0.7874 0.9346; neighbours 1 P at 1.49 Å, 2 Li at 1.87–1.91 Å
O ×1 at 0.2266 0.9256 0.4234; neighbours 1 P at 1.53 Å, 1 Cu at 1.97 Å, 1 Li at 2.12 Å
O ×1 at 0.0711 0.8606 0.1176; neighbours 1 P at 1.55 Å, 2 Li at 1.98–2.12 Å, 1 Cu at 2.06 Å
O ×1 at 0.5565 0.2819 0.5455; neighbours 1 P at 1.59 Å, 1 Fe at 2.02 Å, 1 Cu at 2.03 Å
O ×1 at 0.8117 0.3198 0.3998; neighbours 1 P at 1.54 Å, 1 Li at 1.97 Å, 1 Fe at 2.09 Å
O ×1 at 0.1260 0.1878 0.7080; neighbours 1 P at 1.55 Å, 1 Fe at 1.97 Å, 1 Li at 2.18 Å
O ×1 at 0.8780 0.6279 0.7147; neighbours 1 P at 1.51 Å, 2 Li at 1.94–2.02 Å
O ×1 at 0.5901 0.6043 0.9090; neighbours 1 P at 1.54 Å, 1 Fe at 1.94 Å, 1 Li at 2.25 Å
O ×1 at 0.3176 0.4560 0.5639; neighbours 1 P at 1.53 Å, 1 Fe at 1.87 Å
Volume 434.4 Å³ per formula unit, formation energy -2.236 eV/atom

---

### NiSe2
Space group Pa-3 (No. 205), 12 atoms in the conventional cell
Cell: a = 5.936 Å
Ni ×4 at 0.5000 0.5000 0.5000; neighbours 6 Se at 2.48 Å
*/

[Task]
Give each line above that contains "potential".

[Answer]
Relaxed crystal structures (computed, from a machine-learned potential, ±0.05 eV/atom)